Liberal Catholics afraid you’ll vote your Catholic conscience - UPDATED

Liberal Catholics afraid you’ll vote your Catholic conscience - UPDATED

A couple of days ago I posted a video from a group called The Catholic Vote, essentially urging Catholics to consider the important role we play in the public square when we do our civic duty with our Catholic moral principles in mind, including when we vote. It was non-partisan and quite well done.

Last night I received a boilerplate comment on that post—which I did not put through because my blog is not a billboard for other people’s political gamesmanship—darkly warning:

If you forward this video or link to the website in your official capacity you may be in violation of IRS regulations and Church policy.  You will also be distributing materials that contradict Church teaching.

The first part is just pure baloney designed to scare priests and lay employees of the Church and other non-profits from engaging their free speech rights. The second part is also baloney because this is what they claim contradicts Church teaching:

Among other things, the video glorifies US economic and military power. This runs contrary to Catholic Social Teaching which emphasizes a preferential option for the poor and solidarity.

What this shows is that this is nothing more than the same old liberal “progressive” wing of the Democratic Party at prayer who create a moral equivalency between abortion and a graduated tax rate; who reject the Church’s actual teaching on pacifism, just war, and self-defense; who prattle on about “single-issue” voting when what they’re really interested in protecting is the Big Government, Nanny state, tax-and-spend handouts as embodied by today’s Democrat Party.

Further proof is found in more dark warnings that some of the people behind Catholic Vote are— gasp — Republicans who, they proclaim breathlessly, “even supported republican Senator Rick Santorum over Bob Casey, a pro-life Catholic democrat, during the 2006 election cycle.” Yes, Rick Santorum, a pro-life Catholic Republican. I’m supposed to be dismayed by that?

I won’t dignify this blatant attempt at obfuscation, fear-mongering, and partisanship disguised as non-partisan Catholic citizenship by giving them a link to their site. Let’s just say, it’s the same old group of politically liberal Catholics who’ve been trying to provide cover for the rabidly pro-abortion Democratic Party in the last few election cycles. They claim to be “united” for the “common good”, if you know what I mean.

All they’ve done with this stunt is make me more supportive of Catholic Vote.

Update: Going back over the video, I’m struck by how duplicitous this Democratic operative is. In fact, the video spends more than 80 percent of its time talking about how life and family are the most important issues facing us. Then it says “The strength of our nation is not only in its military or economic power, but in our commitment to moral values.”[emphasis added] This does not in any way glorify US economic and military power, but subordinates it to a morality that is compatible with Catholic teaching (and not just “Catholic Social Teaching,” but the whole seamless garment, if I may use that term correctly.)

  • I am not at all suprised at this development, the liberal “catholics” are on the run right now.  It may be that some who actively support abortion and homosexual rights fear that they themselves may soon lose the “right” to communion.  So yes, they are going to try to muddy the waters regarding what constitutes moral and legal ways of supporting our candidates.

      I am pleased to see so many bishops stepping up to the plate to defend Our Blessed Lord in the Eucharist these days. 

    The battle is joined.  Bring it on!
    Fiat Voluntas Tua!

# Relaxed crystal structures (calculated, machine-learned potential, ±5 kJ/mol per atom)

### MgMnN2
Space group Pbca (No. 61), 64 atoms in the conventional cell
Cell: a = 5.120 Å, b = 11.088 Å, c = 13.668 Å
Mg ×8 at 0.6236 0.5460 0.1809
Mg ×8 at 0.8453 0.7936 0.0637
Mn ×8 at 0.6404 0.4520 0.4377
Mn ×8 at 0.8334 0.8012 0.3007
N ×8 at 0.7551 0.9710 0.3121
N ×8 at 0.7595 0.7951 0.4366
N ×8 at 0.7117 0.9696 0.0543
N ×8 at 0.6723 0.7322 0.1946
Volume 48.5 Å³ per formula unit, formation energy −137 kJ/mol

### MgMn5N4
Space group P2_1/m (No. 11), 20 atoms in the conventional cell
Cell: a = 4.962 Å, b = 6.433 Å, c = 7.492 Å, β = 94.78 °
Mg ×2 at 0.7224 0.2500 0.2591
Mn ×4 at 0.2480 0.5015 0.4035
Mn ×4 at 0.2525 0.4956 0.0420
Mn ×2 at 0.7151 0.7500 0.2627
N ×4 at 0.9586 0.9959 0.2092
N ×2 at 0.4974 0.7500 0.5051
N ×2 at 0.4980 0.7500 0.0023
Volume 119.1 Å³ per formula unit, formation energy −296 kJ/mol

### Mg2MnN2
Space group C2/m (No. 12), 20 atoms in the conventional cell
Cell: a = 10.149 Å, b = 4.141 Å, c = 6.495 Å, β = 115.45 °
Mg ×4 at 0.8301 0.5000 0.9474
Mg ×4 at 0.9813 0.0000 0.7764
Mn ×4 at 0.6503 0.0000 0.5999
N ×4 at 0.8219 0.0000 0.8958
N ×4 at 0.5042 0.0000 0.2856
Volume 61.6 Å³ per formula unit, formation energy −302 kJ/mol

### MgMnN2
Space group P2_1 (No. 4), 16 atoms in the conventional cell
Cell: a = 5.955 Å, b = 4.176 Å, c = 7.055 Å, β = 90.87 °
Mg ×2 at 0.5839 0.0560 0.3770
Mg ×2 at 0.9152 0.5557 0.8781
Mn ×2 at 0.5799 0.0427 0.8751
Mn ×2 at 0.9227 0.5553 0.3751
N ×2 at 0.5637 0.5786 0.8991
N ×2 at 0.9298 0.0567 0.3827
N ×2 at 0.5758 0.5576 0.3504
N ×2 at 0.8852 0.0574 0.8673
Volume 43.8 Å³ per formula unit, formation energy −170 kJ/mol

### NaMg14Mn
Space group P-6m2 (No. 187), 16 atoms in the conventional cell
Cell: a = 6.383 Å, c = 10.255 Å
Na ×1 at 0.0000 0.0000 0.5000
Mg ×3 at 0.9975 0.4987 0.0000
Mg ×3 at 0.0043 0.5021 0.5000
Mg ×6 at 0.1653 0.8347 0.2411
Mg ×2 at 0.6667 0.3333 0.2535
Mn ×1 at 0.0000 0.0000 0.0000
Volume 361.8 Å³ per formula unit, formation energy 85 kJ/mol
Same arrangement of atoms: CaMg14Bi, Mg14NbCu, Mg14VAl, Mg14HfNb

### Na8MgMn2O8
Space group P1 (No. 1), 19 atoms in the conventional cell
Cell: a = 5.410 Å, b = 5.960 Å, c = 9.035 Å, α = 72.38 °, β = 85.32 °, γ = 69.64 °
Na ×1 at 0.0239 0.4226 0.1740
Na ×1 at 0.5313 0.9103 0.1570
Na ×1 at 0.5313 0.3556 0.3267
Na ×1 at 0.0417 0.8444 0.3286
Na ×1 at 0.0371 0.2000 0.5283
Na ×1 at 0.6856 0.3258 0.6953
Na ×1 at 0.0367 0.6261 0.7625
Na ×1 at 0.5569 0.5197 0.9765
Mg ×1 at 0.4649 0.9678 0.7714
Mn ×1 at 0.5474 0.8407 0.4990
Mn ×1 at 0.9984 0.9802 0.9919
O ×1 at 0.2403 0.7023 0.1248
O ×1 at 0.8260 0.1664 0.1214
O ×1 at 0.7464 0.5915 0.4085
O ×1 at 0.3079 0.0714 0.3467
O ×1 at 0.6472 0.0632 0.5729
O ×1 at 0.4373 0.6877 0.7105
O ×1 at 0.7494 0.8433 0.9263
O ×1 at 0.1073 0.1888 0.7987
Volume 260.2 Å³ per formula unit, formation energy −3262 kJ/mol

### Na2MgMn4O8
Space group P1 (No. 1), 15 atoms in the conventional cell
Cell: a = 3.126 Å, b = 5.300 Å, c = 10.367 Å, α = 90.43 °, β = 90.90 °, γ = 103.82 °
Na ×1 at 0.4824 0.3588 0.1833
Na ×1 at 0.6180 0.7030 0.7648
Mg ×1 at 0.7397 0.8780 0.2584
Mn ×1 at 0.8725 0.2327 0.9150
Mn ×1 at 0.2102 0.7432 0.4908
Mn ×1 at 0.8351 0.2033 0.5926
Mn ×1 at 0.2065 0.7928 0.0360
O ×1 at 0.1976 0.9657 0.6295
O ×1 at 0.2321 0.9886 0.8876
O ×1 at 0.7023 0.0002 0.4284
O ×1 at 0.7664 0.0553 0.0931
O ×1 at 0.1537 0.6767 0.2218
O ×1 at 0.9640 0.3699 0.7511
O ×1 at 0.6596 0.5067 0.5146
O ×1 at 0.6855 0.5376 0.9830

  • Liberals delude themselves into thinking that they’ve actually read the IRS regulations governing religious groups, just as they think they’ve read Jefferson’s exchange of letters with the Danbury Baptists.

  • “If you forward this video or link to the website in your official capacity you may be in violation of IRS regulations and Church policy.”

    And what’s your official capacity vis-à-vis this blog?  Husband? Father? Neighbor?

The page is interrupted here by a data listing:
<<<
# NaNb13O33 polymorphs (computed, ±30 kJ/mol)

A) C2, 656.3 Å³ per formula unit, energy above the lowest 0.0 kJ/mol; a = 22.334 Å, b = 3.832 Å, c = 15.342 Å, β = 91.4 °
   Na: 4 O at 2.52 Å
   Nb: 6 O at 1.76–2.35 Å
   O: 2 to 4 Nb at 1.76–2.35 Å, 0 to 2 Na at 2.52 Å
B) P1, 656.3 Å³ per formula unit, energy above the lowest 0.4 kJ/mol; a = 3.831 Å, b = 11.330 Å, c = 15.345 Å, α = 88.6 °, β = 89.9 °, γ = 80.3 °
   Na: 4 O at 2.51 Å
   Nb: 6 O at 1.76–2.36 Å
   O: 2 to 4 Nb at 1.76–2.36 Å, 0 to 2 Na at 2.51 Å

* * *

Crystal structure (calculated, machine-learned potential, ±3 kJ/mol per atom)

### RbNa3Li12Si4O16
Space group I4/m (No. 87), 72 atoms in the conventional cell
Cell: a = 10.816 Å, c = 6.255 Å
Rb ×2 at 0.5000 0.5000 0.5000; neighbours 12 O at 2.91–3.71 Å
Na ×4 at 0.5000 0.0000 0.7500; neighbours 8 O at 2.45–2.71 Å
Na ×2 at 0.5000 0.5000 0.0000; neighbours 8 O at 2.67 Å
Li ×8 at 0.4269 0.2149 0.5000; neighbours 4 O at 1.88–2.02 Å
Li ×16 at 0.2340 0.1072 0.2556; neighbours 4 O at 1.88–2.11 Å
Si ×8 at 0.2801 0.9254 0.5000; neighbours 4 O at 1.63–1.64 Å
O ×16 at 0.8039 0.0837 0.2833; neighbours 1 Si at 1.63 Å, 3 Li at 1.90–2.11 Å, 1 Na at 2.67 Å, 1 Rb at 2.91 Å
O ×8 at 0.4346 0.8389 0.0000; neighbours 1 Si at 1.64 Å, 3 Li at 1.88–1.96 Å, 2 Na at 2.45 Å
O ×8 at 0.3930 0.8263 0.5000; neighbours 1 Si at 1.63 Å, 3 Li at 1.88–2.00 Å, 2 Na at 2.71 Å, 1 Rb at 3.71 Å
Volume 365.9 Å³ per formula unit, formation energy -9125 kJ/mol
Same arrangement of atoms: CsNa3Li12Ge4O16, RbNa3Li12Ti4O16

* * *

Crystal structures

### Li3Co3NiO8
Space group R-3m (No. 166), 45 atoms in the conventional cell
Cell: a = 5.577 Å, c = 14.074 Å
Li ×9 at 0.3333 0.1667 0.1667; neighbours 6 O at 2.08 Å
Co ×9 at 0.1667 0.8333 0.3333; neighbours 6 O at 1.91 Å
Ni ×3 at 0.0000 0.0000 0.0000; neighbours 6 O at 1.87 Å
O ×18 at 0.5034 0.0068 0.2626; neighbours 1 Ni at 1.87 Å, 2 Co at 1.91 Å, 2 Li at 2.09 Å
O ×6 at 0.0000 0.0000 0.2606; neighbours 3 Co at 1.91 Å, 3 Li at 2.08 Å
Volume 126.4 Å³ per formula unit, formation energy -2317 kJ/mol
Same arrangement of atoms: Li3Ti3VO8, Li3MnCr3O8, Li3Fe3NbO8, Li3Co3FeO8

### EuZr3F15
Space group P-1 (No. 2), 76 atoms in the conventional cell
Cell: a = 8.095 Å, b = 8.103 Å, c = 16.216 Å, α = 100.01 °, β = 100.10 °, γ = 99.97 °
Eu ×2 at 0.8232 0.6761 0.1257; neighbours 8 F at 2.26–2.36 Å
Eu ×2 at 0.3180 0.7517 0.5877; neighbours 8 F at 2.26–2.33 Å
F ×2 at 0.5387 0.9629 0.1183; neighbours 2 Zr at 2.11–2.14 Å
F ×2 at 0.8541 0.9659 0.1617; neighbours 1 Zr at 2.00 Å, 1 Eu at 2.28 Å
F ×2 at 0.7949 0.0026 0.3937; neighbours 1 Zr at 1.99 Å, 1 Eu at 2.33 Å
F ×2 at 0.3516 0.8081 0.2202; neighbours 2 Zr at 2.08–2.16 Å
F ×2 at 0.0520 0.7594 0.2378; neighbours 1 Zr at 2.02 Å, 1 Eu at 2.27 Å
F ×2 at 0.5426 0.9772 0.6377; neighbours 1 Zr at 2.02 Å, 1 Eu at 2.26 Å
F ×2 at 0.0682 0.6928 0.0737; neighbours 1 Zr at 2.02 Å, 1 Eu at 2.28 Å
F ×2 at 0.3203 0.8595 0.4654; neighbours 1 Zr at 2.01 Å, 1 Eu at 2.30 Å
F ×2 at 0.8416 0.9453 0.6562; neighbours 2 Zr at 2.12–2.16 Å
F ×2 at 0.7670 0.0032 0.8841; neighbours 2 Zr at 2.03–2.22 Å
F ×2 at 0.5350 0.6508 0.0927; neighbours 1 Zr at 2.02 Å, 1 Eu at 2.26 Å
F ×2 at 0.7214 0.7293 0.2521; neighbours 1 Zr at 1.99 Å, 1 Eu at 2.34 Å
F ×2 at 0.4968 0.7235 0.3612; neighbours 2 Zr at 2.04–2.23 Å
F ×2 at 0.3420 0.8279 0.7347; neighbours 1 Zr at 2.00 Å, 1 Eu at 2.32 Å
F ×2 at 0.0281 0.7476 0.7325; neighbours 2 Zr at 2.09–2.17 Å
F ×2 at 0.0313 0.6794 0.5772; neighbours 1 Zr at 2.02 Å, 1 Eu at 2.26 Å
>>>

    Obviously, the individual who emailed the warning to you is not very bright.


  • Just another example showing that when liberals can’t compete in the arena of ideas, their strategy is to destroy and shut down opposing viewpoints.

  • Huh.

    Dom, you know, I’ve got a similar post on my comments when I posted the same video, albeit with a different tone:

    [Edited by Dom. I’d rather folks clicked on the link to Theo’s blog to read it. Re-posting the comment here just gives a wider airing to their propaganda.]

    I think we are facing a concerted, focused, orchestrated, agitprop campaign aimed at diluting any pro-Life message that may be remotedly derogatory to the Obama campaign.

    Check it out for yourself.


  • I posted the video and received the same comments, from a Pax Christi blogger. I told her to keep her threats to herself, that until President Obama shuts me down(heaven forbid), I will speak the truth.
    What upset me was the charges from conservative Catholics that this video was misleading on life issues because JFK was in it. I never got the impression that he was endorsed by Grassroots Productions, simply that his presidency was a landmark of Catholic influence in American political life.
    IF prolife Catholics can’t agree on that inspiring video, we will NEVER be a voting block.

  • If you forward this video or link to the website in your official capacity you may be in violation of IRS regulations and Church policy.

    That reminds me of when, a few months ago, my bishop, Bp. Tobin (Providence), blasted Rudy Giuliani’s pro-choice stance and got threatened by some group to report him to the IRS.  Nothing like a good BS story to stifle one’s freedom of speech.

  • Oy vey.  Amazing how some people have gotten completely unhinged this election season.  Glad you posted the video and this follow-up, Dom.

  • When did the word “liberal” become a synonym for “fascism??”
      Answer: When they started terrorizing conservatives when they came to college campuses so that many conservatives now do not dare to give speeches there.
        —-When Thugs For Obama started terrorizing a radio talk show host in Chicago.
      ——When college campuses started outlawing politically incorrect speech.
        ——When opposition to Gov. Sarah Palin became almost a pathological liberal insanity with derogatory insults by liberals flying at her from everywhere left. (Including wishing her gang-raped, calling her “fluff,” “disabled,” and “white trash.”)—And these are people who consider themselves members of the “intelligentsia.”
      —When they started to demand a “fairness doctrine” because they couldn’t compete for radio audiences and so want the government to install a policy that will wipe out talk radio.

  • Dom,
    I believe the video was one of the best I have seen. I think it should be shown in our parishes just as the Cardinals Appeal is. We need to unite as Catholics, a voting block that has real teeth.

    The liberals know how good it was and that is the reason for all the uproar.

